Tuesday, September 26, 2006

Jesus Camp

For a summer back in '94 I worked at a Christian camp. Though it was nothing like Jesus Camp we probably did some similar things as what will probably be shown on this film (I have yet to see it, but I want to). Having spent the better part of a decade working in both youth and young adult ministries I do often ask myself an I doing too much to try to push my faith onto these guys or too little? Sadly, it's just as easy manipulate adults as it is children. I do not want to give any sort of judgment for this film one way or another without having seen it. If it comes around my area I'll make sure to do so.

posted by Out Of Jersey | 5:00 PM | 2 comments

Relaxed crystal structures (computed, ±1.2 kcal/mol per atom)

### CrB6H16
Space group P-1 (No. 2), 23 atoms in the conventional cell
Cell: a = 4.293 Å, b = 5.615 Å, c = 8.807 Å, α = 105.37 °, β = 94.05 °, γ = 110.77 °
Cr ×1 at 0.0000 0.5000 0.5000; neighbours 6 H at 1.84–2.16 Å, 4 B at 2.40 Å
B ×2 at 0.3255 0.6148 0.2997; neighbours 3 H at 1.19–1.26 Å, 2 B at 1.75–1.81 Å, 1 Cr at 2.41 Å
B ×2 at 0.1087 0.3289 0.1223; neighbours 4 H at 1.19–1.44 Å, 2 B at 1.81 Å
B ×2 at 0.2720 0.2944 0.3073; neighbours 3 H at 1.20–1.25 Å, 2 B at 1.75–1.81 Å, 1 Cr at 2.40 Å
H ×2 at 0.2603 0.3002 0.0151; neighbours 1 B at 1.19 Å
H ×2 at 0.3862 0.2344 0.6750; neighbours 1 B at 1.19 Å
H ×2 at 0.5300 0.2607 0.3330; neighbours 1 B at 1.20 Å, 1 Cr at 2.16 Å
H ×2 at 0.1551 0.7232 0.3789; neighbours 1 B at 1.25 Å, 1 Cr at 1.84 Å
H ×2 at 0.8788 0.8867 0.8219; neighbours 2 B at 1.25–1.44 Å
H ×2 at 0.2035 0.6105 0.1647; neighbours 2 B at 1.26–1.42 Å
H ×2 at 0.1916 0.7439 0.9095; neighbours 1 B at 1.19 Å
H ×2 at 0.0748 0.2011 0.3928; neighbours 1 B at 1.24 Å, 1 Cr at 1.84 Å
Volume 188.2 Å³ per formula unit, formation energy -10 kcal/mol

### NaNb13O33
Space group P1 (No. 1), 47 atoms in the conventional cell
Cell: a = 3.831 Å, b = 11.330 Å, c = 15.345 Å, α = 88.58 °, β = 89.87 °, γ = 80.31 °
Na ×1 at 0.5011 1.0000 0.5000; neighbours 4 O at 2.51 Å
Nb ×1 at 0.9490 0.0001 0.9999; neighbours 6 O at 1.77–2.06 Å
Nb ×1 at 0.9681 0.1428 0.7720; neighbours 6 O at 1.81–2.20 Å
Nb ×1 at 0.0356 0.8572 0.2279; neighbours 6 O at 1.81–2.20 Å
Nb ×1 at 0.7743 0.4514 0.8649; neighbours 6 O at 1.79–2.21 Å
Nb ×1 at 0.2290 0.5485 0.1351; neighbours 6 O at 1.79–2.21 Å
Nb ×1 at 0.8474 0.3105 0.0987; neighbours 6 O at 1.81–2.21 Å
Nb ×1 at 0.1564 0.6895 0.9013; neighbours 6 O at 1.81–2.21 Å
Nb ×1 at 0.8636 0.2749 0.5320; neighbours 6 O at 1.76–2.36 Å
Nb ×1 at 0.1394 0.7251 0.4681; neighbours 6 O at 1.76–2.36 Å
Nb ×1 at 0.7064 0.5878 0.6257; neighbours 6 O at 1.76–2.31 Å
Nb ×1 at 0.2969 0.4122 0.3743; neighbours 6 O at 1.76–2.31 Å
Nb ×1 at 0.9192 0.1718 0.3273; neighbours 6 O at 1.77–2.33 Å
Nb ×1 at 0.0842 0.8282 0.6727; neighbours 6 O at 1.77–2.33 Å
O ×1 at 0.9150 0.1647 0.0490; neighbours 2 Nb at 1.81–2.01 Å
O ×1 at 0.0788 0.8352 0.9510; neighbours 2 Nb at 1.81–2.01 Å
O ×1 at 0.4874 0.0001 0.9997; neighbours 2 Nb at 1.77–2.06 Å
O ×1 at 0.6801 0.6416 0.9004; neighbours 3 Nb at 1.99–2.21 Å
O ×1 at 0.3231 0.3583 0.0997; neighbours 3 Nb at 1.99–2.21 Å
O ×1 at 0.7527 0.4997 0.1377; neighbours 3 Nb at 1.99–2.21 Å
O ×1 at 0.2505 0.5003 0.8623; neighbours 3 Nb at 1.99–2.21 Å
O ×1 at 0.8461 0.3094 0.8044; neighbours 2 Nb at 1.86–1.94 Å
O ×1 at 0.1574 0.6907 0.1955; neighbours 2 Nb at 1.86–1.94 Å
O ×1 at 0.5675 0.8584 0.2458; neighbours 2 Nb at 1.81–2.06 Å
O ×1 at 0.4362 0.1414 0.7542; neighbours 2 Nb at 1.81–2.06 Å
O ×1 at 0.8060 0.3912 0.9740; neighbours 2 Nb at 1.79–2.10 Å
O ×1 at 0.1976 0.6087 0.0260; neighbours 2 Nb at 1.79–2.10 Å
O ×1 at 0.9705 0.0704 0.8804; neighbours 2 Nb at 1.84–1.99 Å
O ×1 at 0.0302 0.9298 0.1195; neighbours 2 Nb at 1.84–1.99 Å
O ×1 at 0.8735 0.2573 0.2150; neighbours 2 Nb at 1.87–1.95 Å
O ×1 at 0.1303 0.7427 0.7850; neighbours 2 Nb at 1.87–1.95 Å
O ×1 at 0.7318 0.5380 0.7354; neighbours 2 Nb at 1.76–2.19 Å
O ×1 at 0.2715 0.4620 0.2646; neighbours 2 Nb at 1.76–2.19 Å
O ×1 at 0.9018 0.2015 0.6348; neighbours 2 Nb at 1.76–2.20 Å
O ×1 at 0.1011 0.7986 0.3653; neighbours 2 Nb at 1.76–2.20 Å
O ×1 at 0.9941 0.0217 0.2922; neighbours 2 Nb at 1.77–2.11 Å
(end of the data)

Saturday, September 23, 2006

Worth A Listen: Regina Spektor

Nothing suprised me more to see Regina Spektor have a video on VH1. Soviet Kitcsh is the definition of an indie album. It's stripped down and bare, not necessarily the greatest of quality in the world, but since the music speaks for itself it doesn't matter. The music is odd in many respects, but in a playful way. Not odd for the sake of being odd. Her new album Begin to Hope is more poppy and accessable. Normally that'd make me lose interest in a band. Regina manages to still keep her indie feel to her unlike say Liz Phair who just sold out. There are many power piano bands out there right (Five for Fighting, The Fray, and Daniel Powter), she stands out because for her the piano is in the back ground for many of the songs. She's one of my favorites. I gauge a band by whether I'd be willing to pay to see them or not and if so for how much. Will I be happy just owning one album, or would I want to own others?

Cube Rev's Rating:
Would I want to go see them live? Absolutely
Would I be willing to pay? Definately, would be well worth the money. I'd pay $25
Would I be happy owning one album? Nah, I'd need more to see what she does next.

posted by Out Of Jersey | 9:20 AM | 4 comments

Friday, September 22, 2006

Nerd Test

I am nerdier than 3% of all people. Are you nerdier? Click here to find out!

How on earth did I score better than Lutherpunk?

posted by Out Of Jersey | 2:21 PM | 2 comments

Tuesday, September 19, 2006

Wallis Vs. Reed

Jim Wallis and Ralph Reed are two of the top voices for their movements today. When I saw they were doing a discussion on the values a church should hold I was pleased. This is a good thing. Though I still think politics in the church is the equivalent of burning a candle at both ends this is at least a start. Three links below are all that they've done so far.

What Do Values Voters Value Most?

Rejecting The Liberal "Straw Man"

Not Liberal Nor Conservative

On a more personal note, I just got done talking to one of my closest friends on the phone. He's a father of three children (with a fourth on the way) who has serious health issues. As serious an issue stem cell research, poverty, gay marriage, imigration, and whatever buzz words are flying around are I'm more concerned with how the light of Christ can reach my friend. Are these other issues important? Yep, but it can also draw my attention away of someones most immediate need.

Thirdly, I am considering changing my blog name. I am no longer in the cubicle and wonder if it's prudent for me to keep the "Cube Rev" name. What do you think?

posted by Out Of Jersey | 2:46 PM | 4 comments

Monday, September 11, 2006

Getting Schooled on Shakespeare

Last week I started my Shakespeare I class at Rutgers University. Everyone at one point or another had to read at least some of his plays in school. What is amazing is how little is known about his life. Many writers leave behind personal papers like diaries or letters that tell you a little more about the person than what can be gleemed from their works. Sometimes, their peers will have mentioned something about them either favorably or not. Still, more silence. A lot of speculation is out there about who Shakespeare was and what inspired him. The pagentry of royal life and spectacle of religious passion plays are the main factors. What is known is he was famous in his own time which blasts the notion of the starving artist not getting recognized until long after he is dead. Van Gogh only sold one painting in his lifetime after all. Plus he was a very smart business man often taking stock in his own theater companies.

The first play I am reading is Titus Andronicus. A friend of mine warned me that this would be his most gruesome play. It is sometimes wondered if he even wrote it since it's so different from any of his other plays including the tragedies. In the near future I'll give you a more detailed account of the play.

UPDATE: Congrats to Millinerd, He just had an article published. You can read it here.

posted by Out Of Jersey | 5:19 AM | 4 comments

Monday, September 04, 2006

Cube Rev's Recommendations: Modern Poetry

Wes made a request for novels and modern poetry collections that are worth reading. I have to admit, I am usually wary about making recommendations to people. Especially when it comes to poetry. Much like anything artistic whether it is music, art, literature, or film if you recommend the wrong thing it may turn people off to it entirely leaving them with a negative view. In this case, Modern Poetry. There are a lot of modern poets that I enjoy, but recomending a imagist poet from Eastern Europe isn't necessarily going to be turning any heads. So here are a few of my favorites. I have tried to stick to either selected or collected works since they tend to give a wide range of the poets work from the beginning of their career to whenever the book was published. Many of them have published brilliant books subsequent to these collections, but they are a good place to start.

Derek Walcott - Collected Poems 1948-1984
Where better to begin than one of the few modern epic poets. In a world where brevity is the norm he ventures forth into poetic masterpieces that would please Dante. Though born in the Caribean he often strays away from his local shores both physically and poetically describing the landscapes he has visited throughout his long career.

Stanley Kunitz - The Collected Poems
The grand old man of letters. When at the age of 99 he was made the poet laureate of the United States he was asked what he'd do during his tenure. He answered, "What I always do, write poetry." A friend of mine described a reading he gave around the same time. A frail old man is guided out to the podium in front of the crowd, barely able to hold himself up. When he started to read he puffed himself up and looked much larger and more powerful than his age would have you believe. There is no wonder why he was one of the most respected poets of his generation.

Lucille Clifton - Blessing The Boats
Probably one of my favorite poets. She transends race and gender, you feel her poetry, you taste the words and are nourished by them. Why hasn't she won the pulitzer?

Margaret Atwood - Selected Poems 1965 to 1975 / Selected Poems II 1976 - 1986
She is rare among writers, able to move in and out of genres quite easily writing just as brilliantly in poetry as she does in fiction. Though she is better known for her fiction her poetry should not be ignored.

Galway Kinnell - A New Selected Poems
He is finally coming out with a new book of poems. He isn't prolific because his poems are carefully crafted. Each one he labors over even after publication. He isn't typical, he isn't comfortable just producing work just for the sake of producing. He makes sure he gets it right.

Donald Hall - White Apples And The Taste of Stone
He is the first modern poet I discovered. I loved his work so much that I wrote him a letter and he wrote back to me on several occassions. From what I understand that isn't uncommon for him. A brilliant poet, probably my favorite just under Stanley Kunitz. If you want to start somewhere, start with Donald Hall.

posted by Out Of Jersey | 1:03 PM | 8 comments